**Given**
~~~
Crystal structures of Na3SnTaSi3O12 (computed, machine-learned potential, ±13 kJ/mol)

A) Cc, 257.1 Å³ per formula unit, relative energy 0.0 kJ/mol
   Na: 5 to 8 O at 2.30–2.85 Å
   Ta: 6 O at 1.93–2.02 Å
   Si: 4 O at 1.59–1.64 Å
   Sn: 6 O at 1.98–2.05 Å
   O: 1 Si at 1.59–1.64 Å, 0 to 1 Sn at 1.98–2.05 Å, 1 to 2 Na at 2.30–2.85 Å, 0 to 1 Ta at 1.93–2.02 Å
B) Cc, 253.1 Å³ per formula unit, relative energy 7.0 kJ/mol
   Na: 6 to 8 O at 2.31–3.00 Å
   Ta: 6 O at 1.89–2.05 Å
   Si: 4 O at 1.58–1.65 Å
   Sn: 6 O at 1.95–2.08 Å
   O: 1 Si at 1.58–1.65 Å, 0 to 1 Sn at 1.95–2.08 Å, 0 to 3 Na at 2.31–3.00 Å, 0 to 1 Ta at 1.89–2.05 Å

---

Relaxed crystal structure (±0.03 eV per atom)

### NaSn2Ta2SiP5O24
Space group P1 (No. 1), 105 atoms in the conventional cell
Cell: a = 8.606 Å, b = 8.615 Å, c = 22.322 Å, α = 89.81 °, β = 89.90 °, γ = 60.12 °
Na: neighbours 6 O at 2.36–2.70 Å
Ta: neighbours 6 O at 1.88–2.02 Å
Si: neighbours 4 O at 1.57–1.66 Å
Sn: neighbours 6 O at 1.92–2.06 Å
P: neighbours 4 O at 1.50–1.56 Å
O: neighbours 0 to 1 P at 1.50–1.56 Å, 0 to 1 Ta at 1.88–2.02 Å, 0 to 1 Si at 1.57–1.66 Å, 0 to 1 Sn at 1.92–2.06 Å, 0 to 1 Na at 2.36–2.70 Å
Volume 478.3 Å³ per formula unit, formation energy -91.95 eV per formula unit

---

Crystal structures of Sr17Ta10S42 (±7 meV/atom)

1) P1, 1756.2 Å³ per formula unit, energy above the lowest 0 meV/atom; a = 12.112 Å, b = 12.159 Å, c = 12.168 Å, α = 96.3 °, β = 96.4 °, γ = 96.4 °
   Sr: 7 to 8 S at 2.92–3.78 Å
   Ta: 4 to 6 S at 2.23–2.73 Å
   S: 1 to 2 Ta at 2.23–2.73 Å, 2 to 4 Sr at 2.92–3.78 Å

2) P1, 1754.9 Å³ per formula unit, energy above the lowest 7 meV/atom; a = 12.129 Å, b = 12.148 Å, c = 12.156 Å, α = 96.5 °, β = 96.0 °, γ = 96.6 °
   Sr: 7 to 8 S at 2.91–3.87 Å
   Ta: 4 to 6 S at 2.23–2.79 Å
   S: 1 to 2 Ta at 2.23–2.79 Å, 2 to 4 Sr at 2.91–3.87 Å
~~~

**Exercise**
Write out the material above again, unchanged.

**Solution**
Crystal structures of Na3SnTaSi3O12 (computed, machine-learned potential, ±13 kJ/mol)

A) Cc, 257.1 Å³ per formula unit, relative energy 0.0 kJ/mol
   Na: 5 to 8 O at 2.30–2.85 Å
   Ta: 6 O at 1.93–2.02 Å
   Si: 4 O at 1.59–1.64 Å
   Sn: 6 O at 1.98–2.05 Å
   O: 1 Si at 1.59–1.64 Å, 0 to 1 Sn at 1.98–2.05 Å, 1 to 2 Na at 2.30–2.85 Å, 0 to 1 Ta at 1.93–2.02 Å
B) Cc, 253.1 Å³ per formula unit, relative energy 7.0 kJ/mol
   Na: 6 to 8 O at 2.31–3.00 Å
   Ta: 6 O at 1.89–2.05 Å
   Si: 4 O at 1.58–1.65 Å
   Sn: 6 O at 1.95–2.08 Å
   O: 1 Si at 1.58–1.65 Å, 0 to 1 Sn at 1.95–2.08 Å, 0 to 3 Na at 2.31–3.00 Å, 0 to 1 Ta at 1.89–2.05 Å

---

Relaxed crystal structure (±0.03 eV per atom)

### NaSn2Ta2SiP5O24
Space group P1 (No. 1), 105 atoms in the conventional cell
Cell: a = 8.606 Å, b = 8.615 Å, c = 22.322 Å, α = 89.81 °, β = 89.90 °, γ = 60.12 °
Na: neighbours 6 O at 2.36–2.70 Å
Ta: neighbours 6 O at 1.88–2.02 Å
Si: neighbours 4 O at 1.57–1.66 Å
Sn: neighbours 6 O at 1.92–2.06 Å
P: neighbours 4 O at 1.50–1.56 Å
O: neighbours 0 to 1 P at 1.50–1.56 Å, 0 to 1 Ta at 1.88–2.02 Å, 0 to 1 Si at 1.57–1.66 Å, 0 to 1 Sn at 1.92–2.06 Å, 0 to 1 Na at 2.36–2.70 Å
Volume 478.3 Å³ per formula unit, formation energy -91.95 eV per formula unit

---

Crystal structures of Sr17Ta10S42 (±7 meV/atom)

1) P1, 1756.2 Å³ per formula unit, energy above the lowest 0 meV/atom; a = 12.112 Å, b = 12.159 Å, c = 12.168 Å, α = 96.3 °, β = 96.4 °, γ = 96.4 °
   Sr: 7 to 8 S at 2.92–3.78 Å
   Ta: 4 to 6 S at 2.23–2.73 Å
   S: 1 to 2 Ta at 2.23–2.73 Å, 2 to 4 Sr at 2.92–3.78 Å

2) P1, 1754.9 Å³ per formula unit, energy above the lowest 7 meV/atom; a = 12.129 Å, b = 12.148 Å, c = 12.156 Å, α = 96.5 °, β = 96.0 °, γ = 96.6 °
   Sr: 7 to 8 S at 2.91–3.87 Å
   Ta: 4 to 6 S at 2.23–2.79 Å
   S: 1 to 2 Ta at 2.23–2.79 Å, 2 to 4 Sr at 2.91–3.87 Å